Section C: US Film Comparative Study This section of the exam will focus on the comparisons and contrasts between two American films. This is one of three sections to the unit FM2: British and American Film (the other being Producers and Audiences and British film) The exam in May will be 2 hours long therefore you should spend 45 minutes on each of the 3 sections
Approaches to US film comparative study The major focus on this section is comparing and contrasting films according to their: Genre Narrative Themes Historical context
Genre- recap What is genre? A simple way of categorising film. The notion of convention, repetition and expectation are central in understanding genre theory. Genre production works to repeat and contain these elements.
Genre continued….. What are film genre conventions? Name 3 conventions of police crime films? Who establishes the conventions Why are the conventions repeated? What are the audience expectations? What are the repertoire of elements?
Genre and the repertoire of elements example –science fiction What is iconography? Task: Identify the iconography from this sci-fi film. Other worlds/planets. Bad guys wear black. Creatures/aliens. robots Futuristic/advanced technology and weapons. Spacecraft/transportation. Minimal monochrome costumes. However, do all sci-fi films follow this iconography?
Narrative What is it? The process of story construction. How material is selected and arranged in order to give meaning to the audience. Task: think of a sci-fi film and write down the plot in 5 points.
Narrative terms Whats the story? : The story is the basic chronological order of events. The story can also be referred to as the diegesis and is everything in the narrative. Including inferred background stories. Plot: The term plot is used to describe everything we visibly and audibly present in the film narrative. The plot can also feature non –diegetic techniques such as music, voiceover and text. Linearity/Chronology: Simply the ordering or sequencing of events. This is often referred to as the narrative structure. Non– linear narratives are not told in order. The Exposition: Is another word for establishing. It sets up the film world, characters, setting, era and themes. The exposition often sets off the chain of events to get the narrative motivation going.
Ideological themes Ideology? A set of ideas which give some account of the social world. What ideas can you think of that shape the us/society/ the world? Christianity, Vegetarianism, Islam, Feminism, Communism, Ecology, Capitalism, multiculturalism. The relationship of these ideas or values to the media text is all based on whether the message is intentional or unintentional from the media producer.
Themes continued….. An audience can buy into a media texts ideological message. Some media texts have more obvious ideological messages than others. This is distinguished as either covert or overt ideological approach. Task: Watch this clip from the Sci-Fi film The Matrix. What ideas/themes are in evidence in the film?
Overt and covert messages Task: discuss the ideological message of the following films. Are they overt or covert messages?: Avatar I Robot Slumdog Millionaire Task: watch opening minutes of Men in Black and make notes on the ideas that are apparent from the film. Are the messages overt or covert?
Historical/Social Contexts The historical/social context of a film ties in closely with the ideological themes present in the film. To understand a film it is important to understand its context. The historical/social context is dependent on the era the film was made in and what was happening in society, nationally or internationally. Films that reflect what is happening in an era are said to reflect the zietgeist – the spirit or mood of the time.
Zeitgeist What are the current contemporary zeitgeists. What media texts can you think of that reflect the current social climate? Global warming Terrorism Youth crime Celebrity culture Task: Can you name any media particularly films that reflect these issues? Our two American film case study films will be from different eras. To understand them better, research will need to be conducted into the historical period when the film was made.
Ideology and the zeitgeist Example: Star Wars (1977) Much has been said of Star Wars and its religious and political subtexts. What are they? Watch clip and decide. Imperial rule : The central theme of Star Wars is the idea of (the rebellion) fighting an oppressive regime (Imperial Force). Religion: The Jedi, the force and the dark side are quite obviously religious metaphors. Multiculturalism: Communities coming together for the common good. George Lucas has said that he created Star Wars as a fable or allegory for the state Of America at the time. In the 70s America was run by what many saw as a corrupt government led by President Richard Nixon. Lucas has stated that Darth Vader is in fact Nixon in disguise. The idea of the rebellion rising to beat the imperial army is considered by many as a political statement. Many Hollywood film of the time explored the issue of other cultures conflicting with the establishment.

Request:
Keep only the lines further down with "calculated".

Material:
=====
**Conformers of NCC[C@@H](Cl)C1CCC1 (computed, gas phase, atoms numbered as in the SMILES, hydrogens last, from a machine-learned potential, ±0.1 kcal/mol)**

conformer,shape,ΔE (kcal/mol)
1,H10-N1-C2-C3 75°; N1-C2-C3-C4 63°; C2-C3-C4-Cl5 68°; C3-C4-C6-C7 69°,0.00
2,H10-N1-C2-C3 -81°; N1-C2-C3-C4 53°; C2-C3-C4-Cl5 57°; C3-C4-C6-C7 -65°,0.63
3,H10-N1-C2-C3 -67°; N1-C2-C3-C4 58°; C2-C3-C4-Cl5 60°; C3-C4-C6-C7 69°,0.73
4,H10-N1-C2-C3 62°; N1-C2-C3-C4 178°; C2-C3-C4-Cl5 64°; C3-C4-C6-C7 173°,1.02
5,H10-N1-C2-C3 177°; N1-C2-C3-C4 176°; C2-C3-C4-Cl5 -68°; C3-C4-C6-C7 64°,1.42


## Geometry, calculated (gas phase, Å, at the energy minimum)

### C=C/C=C\O[C@@H](S)C=C, C7H10OS

19
C=C/C=C\O[C@@H](S)C=C
O -0.304 -0.022 0.377
H 0.381 -2.298 0.118
C 1.080 0.959 -1.938
H 2.289 0.818 -3.664
H -2.921 -1.085 1.164
C 1.692 1.449 -3.023
H 0.354 -3.615 1.423
S -2.538 -0.047 1.918
C -0.359 1.299 0.039
H 1.605 2.494 -3.290
C -0.748 -0.329 1.676
H 1.182 -0.091 -1.692
H -0.964 1.928 0.677
H -0.284 0.348 2.400
C 0.142 -2.598 1.127
H 0.158 2.819 -1.262
C -0.397 -1.745 1.993
H -0.639 -2.051 3.002
C 0.271 1.766 -1.045

Rotational constants (GHz): 2.348, 0.693, 0.558

### Brc1cscc1C1CC1, C7H7BrS

16
Brc1cscc1C1CC1
H 0.551 -1.819 0.370
C -1.460 -1.459 -0.460
C -0.414 -1.221 -1.513
S -0.056 2.642 1.529
Br 2.979 0.105 -0.302
H 0.003 -2.073 -2.025
C -0.730 1.141 1.056
C 0.185 0.311 0.471
C 1.465 0.945 0.426
C -0.076 -1.046 -0.054
H -1.771 0.935 1.244
H -1.755 -2.476 -0.258
H -2.251 -0.729 -0.373
C 1.494 2.198 0.957
H -0.499 -0.320 -2.102
H 2.334 2.865 1.034

Rotational constants (GHz): 1.104, 0.876, 0.505

### CNCc1ccc(C(=O)c2ccccc2C(F)(F)F)cc1, C16H14F3NO

35
CNCc1ccc(C(=O)c2ccccc2C(F)(F)F)cc1
C -1.331 1.459 -0.643
H -0.166 -4.646 -0.594
H 1.010 -2.253 0.959
C 2.960 -3.645 -1.166
H 0.181 0.071 1.181
C -1.919 2.425 2.962
O -1.856 2.005 -1.592
H 2.994 -3.982 -2.210
C 0.365 3.904 -0.353
H -1.714 -0.236 -2.639
H 0.168 4.947 2.102
H 0.593 -4.263 -2.138
H -2.496 0.818 1.661
C 0.102 -2.567 -0.948
C -1.171 3.589 3.086
C -0.068 -0.510 0.303
C 0.571 -3.997 -1.071
C -0.662 -1.991 -1.966
C -0.431 4.055 2.006
C -0.842 0.058 -0.711
H 1.994 -5.207 -0.297
C -1.132 -0.694 -1.852
H 2.877 -2.560 -1.167
F -0.369 4.620 -1.205
H -1.155 4.130 4.020
C -0.449 3.368 0.796
C -1.202 2.198 0.662
F 0.946 2.919 -1.049
C -1.923 1.730 1.759
H -0.879 -2.566 -2.857
F 1.349 4.705 0.081
H 3.898 -3.911 -0.683
H -2.492 2.055 3.799
C 0.399 -1.813 0.184
N 1.850 -4.215 -0.417

Rotational constants (GHz): 0.552, 0.160, 0.152


Conformers, computed (isolated molecules, atoms numbered as in the SMILES, hydrogens last, ±0.4 kJ/mol)

C[C@H](c1ccc2c(c1)CCCCC2)[C@H]1CCCCNC1:

{"conformer": "1", "shape": "C1-C2-C3-C4 -67°; C1-C2-C14-C15 -178°", "energy_above_the_lowest_kj_per_mol": 0.00}
{"conformer": "2", "shape": "C1-C2-C3-C4 -63°; C1-C2-C14-C15 174°", "energy_above_the_lowest_kj_per_mol": 1.38}
{"conformer": "3", "shape": "C1-C2-C3-C4 141°; C1-C2-C14-C15 74°", "energy_above_the_lowest_kj_per_mol": 1.47}
{"conformer": "4", "shape": "C1-C2-C3-C4 -67°; C1-C2-C14-C15 -177°", "energy_above_the_lowest_kj_per_mol": 2.95}
{"conformer": "5", "shape": "C1-C2-C3-C4 -62°; C1-C2-C14-C15 -180°", "energy_above_the_lowest_kj_per_mol": 3.13}

C[C@H](c1ccc2c(c1)CCCCC2)[C@@H]1CCCCNC1:

{"conformer": "1", "shape": "C1-C2-C3-C4 140°; C1-C2-C14-C15 -158°", "energy_above_the_lowest_kj_per_mol": 0.00}
{"conformer": "2", "shape": "C1-C2-C3-C4 -44°; C1-C2-C14-C15 -160°", "energy_above_the_lowest_kj_per_mol": 1.96}
=====

Reply:
## Geometry, calculated (gas phase, Å, at the energy minimum)